# Data
____________
Solid-state reactions, energies at 0 K (computed)

SnS2 + SrS ⟶ SrSnS3
Formation energies (eV): SnS2 -1.545; SrS -4.971; SrSnS3 -6.643.
ΔE = 1×(-6.643) − 1×(-1.545) − 1×(-4.971) ≈ -0.13 ± 0.11 eV

2 SiSe2 + Cs2Se ⟶ Cs2Si2Se5
Formation energies (eV): SiSe2 -1.569; Cs2Se -3.876; Cs2Si2Se5 -9.094.
ΔE = 1×(-9.094) − 2×(-1.569) − 1×(-3.876) ≈ -2.08 ± 0.3 eV

Ta3N5 + 2 Sr3N2 ⟶ 3 Sr2TaN3
Formation energies (eV): Ta3N5 -8.41; Sr3N2 -2.96; Sr2TaN3 -7.31.
ΔE = 3×(-7.31) − 1×(-8.41) − 2×(-2.96) = -7.60 ± 0.6 eV

KBr + AuBr3 ⟶ KAuBr4
Formation energies (eV): KBr -4.01; AuBr3 -0.41; KAuBr4 -4.78.
ΔE = 1×(-4.78) − 1×(-4.01) − 1×(-0.41) = -0.36 ± 0.04 eV

P2O5 + 3 Nd2O3 ⟶ 2 Nd3PO7
Formation energies (eV): P2O5 -15.773; Nd2O3 -18.724; Nd3PO7 -39.122.
ΔE = 2×(-39.122) − 1×(-15.773) − 3×(-18.724) ≈ -6.30 ± 0.4 eV

Cs2S + 2 ReS2 ⟶ Cs2Re2S5
Formation energies (eV): Cs2S -3.74; ReS2 -1.84; Cs2Re2S5 -8.16.
ΔE = 1×(-8.16) − 1×(-3.74) − 2×(-1.84) = -0.74 ± 0.2 eV

MoO3 + EuO ⟶ EuMoO4
Formation energies (eV): MoO3 -7.8042; EuO -6.1792; EuMoO4 -16.1476.
ΔE = 1×(-16.1476) − 1×(-7.8042) − 1×(-6.1792) ≈ -2.16 ± 0.1 eV

3 WO3 + Al2O3 ⟶ Al2W3O12
Formation energies (eV): WO3 -8.82; Al2O3 -17.46; Al2W3O12 -43.22.
ΔE = 1×(-43.22) − 3×(-8.82) − 1×(-17.46) = 0.70 ± 0.3 eV

* * *

2 SnS2 + 3 BaS → Ba3Sn2S7   -97 ± 30 kJ/mol
CoI2 + 2 TlI → Tl2CoI4   -2 ± 5 kJ/mol

* * *

Mixtures of solids and their lowest-energy products at 0 K

SnS2 + 4 Rb ⟶ Sn + 2 Rb2S   -5.73 ± 0.2 eV
3 CoF2 + 2 Eu ⟶ 3 Co + 2 EuF3   -12.42 ± 0.2 eV
CeBr3 + Pb: no products of lower energy found

* * *

# Relaxed crystal structures (calculated, ±1.2 kcal/mol per atom)

VSiO4
Space group Ia-3d (No. 230), 144 atoms in the conventional cell
Cell: a = 10.986 Å
V ×24 at 0.0000 0.2500 0.6250
Si ×24 at 0.0000 0.2500 0.8750
O ×96 at 0.0906 0.1842 0.2792
Volume 55.2 Å³ per formula unit, formation energy −329 kcal/mol

InSe2
Space group P4/nmm (No. 129), 6 atoms in the conventional cell, origin choice 2
Cell: a = 3.848 Å, c = 9.154 Å
In ×2 at 0.7500 0.7500 0.6970
Se ×2 at 0.7500 0.7500 0.3659
Se ×2 at 0.7500 0.2500 0.0000
Volume 67.8 Å³ per formula unit, formation energy −18 kcal/mol

Li3Fe8B8O24
Space group P1 (No. 1), 43 atoms in the conventional cell
Cell: a = 5.148 Å, b = 8.940 Å, c = 11.153 Å, α = 113.49 °, β = 102.58 °, γ = 90.78 °
Li ×1 at 0.7171 0.3770 0.0988
Li ×1 at 0.7373 0.0899 0.8463
Li ×1 at 0.0341 0.3655 0.3966
Fe ×1 at 0.9815 0.9659 0.6219
Fe ×1 at 0.7497 0.0553 0.1265
Fe ×1 at 0.5331 0.5374 0.3678
Fe ×1 at 0.7419 0.4357 0.8624
Fe ×1 at 0.2241 0.5661 0.1149
Fe ×1 at 0.4844 0.4767 0.6205
Fe ×1 at 0.0229 0.0110 0.3693
Fe ×1 at 0.2660 0.9323 0.8821
B ×1 at 0.9723 0.3019 0.6122
B ×1 at 0.7212 0.7239 0.1226
B ×1 at 0.5221 0.1900 0.3718
B ×1 at 0.7624 0.7678 0.8664
B ×1 at 0.4760 0.8123 0.6308
B ×1 at 0.2344 0.2360 0.1185
B ×1 at 0.0370 0.6801 0.3676
B ×1 at 0.2618 0.2637 0.8788
O ×1 at 0.9724 0.2322 0.1217
O ×1 at 0.8796 0.8719 0.1753
O ×1 at 0.8403 0.5786 0.0796
O ×1 at 0.9025 0.5450 0.3610
O ×1 at 0.9539 0.8352 0.4264
O ×1 at 0.7739 0.1704 0.3413
O ×1 at 0.7413 0.3352 0.6564
O ×1 at 0.4565 0.7190 0.1109
O ×1 at 0.3870 0.3852 0.1552
O ×1 at 0.5335 0.6551 0.5686
O ×1 at 0.6456 0.9435 0.6541
O ×1 at 0.3591 0.0953 0.0735
O ×1 at 0.6473 0.9148 0.9122
O ×1 at 0.3665 0.0634 0.3647
O ×1 at 0.4380 0.3459 0.4109
O ×1 at 0.6022 0.6213 0.8169
O ×1 at 0.5314 0.2694 0.8897
O ×1 at 0.2570 0.6696 0.3152
O ×1 at 0.2431 0.8385 0.6761
O ×1 at 0.0470 0.1436 0.5752
O ×1 at 0.1201 0.4162 0.5961
O ×1 at 0.1330 0.4016 0.9181
____________

# Task
Keep only the lines before this with "Volume".

# Answer
Volume 55.2 Å³ per formula unit, formation energy −329 kcal/mol
Volume 67.8 Å³ per formula unit, formation energy −18 kcal/mol